The assumptions and parameters that make up this package* include the following:
Social Protection
Green economy
Digital disruption/innovation
- Improved diets via additional calorie allocation to those most in need.
- Increased numbers of improved modern cookstoves by 500 million units over a 12-year period.
- A targeted doubling of the public health budget.
- Increase government welfare transfers to unskilled households (as a percent of GDP) to levels on average with high-income economies over a 10-year period. Countries already at that level remain unchanged.
- Increased access to water and sanitation:
- Percentage of population with access to piped water doubles over 30 years (world) and increases by 50% over 30 years (WB low-income countries). The more substantial intervention outside of low-income countries is because the intervention works on closing the remaining gap with universal access, a process that becomes more demanding as it progresses.
- Percent of population with access to improved sanitation doubles over 30 years (world) and increases by 50% over 30 years (WB low-income countries).
- Ratio of female to male wages by country reaches 1 by 2050 (simulates all countries reaching wage parity over 30 years; ratio left alone if it already exceeds 1).
- A 20 percent reduction in total fertility rates over the course of 10 years.
- Converge female and male wages over a 10-year period. Countries where women earn more wages remain unchanged.
- Increases female student throughout across all levels by 20 percent (if possible) over a 10-year period for all countries.
UN Women/Nicholas Axelrod

- The scenario simulates improved governance participation by 30% over a 13-year period via Polity project index.
- Improves governance effectiveness (quality) by 30% over 13-year period - World Bank’s governance effectiveness index.
- Reduces government corruption by 30% over 15-year period - Transparency International index.
UN Women/Patrick Rose

- Water demand is reduced by 30% over 32 years in the world.
- Electricity transmission and distribution loss (as a percent of production) drops by 40% over 13 years in the world.
[calculated results, not part of this article]
Relaxed crystal structures (calculated, machine-learned potential, ±0.05 eV/atom)

LiCoBO3
Space group Cc (No. 9), 48 atoms in the conventional cell
Cell: a = 5.112 Å, b = 8.810 Å, c = 10.038 Å, β = 91.16 °
Li ×4 at 0.1615 0.9914 0.6638; neighbours 4 O at 1.88–1.98 Å
Li ×4 at 0.8389 0.0023 0.9137; neighbours 4 O at 1.92–2.00 Å
Co ×4 at 0.3371 0.8345 0.3891; neighbours 5 O at 1.97–2.32 Å
Co ×4 at 0.6623 0.8367 0.1389; neighbours 5 O at 1.97–2.30 Å
B ×4 at 0.3339 0.8314 0.8735; neighbours 3 O at 1.37–1.40 Å
B ×4 at 0.6673 0.8304 0.6236; neighbours 3 O at 1.37–1.40 Å
O ×4 at 0.2813 0.8049 0.1603; neighbours 1 B at 1.37 Å, 1 Li at 1.90 Å, 2 Co at 1.98–2.32 Å
O ×4 at 0.3992 0.8358 0.5943; neighbours 1 B at 1.40 Å, 1 Li at 1.97 Å, 2 Co at 2.00–2.08 Å
O ×4 at 0.1889 0.9613 0.8591; neighbours 1 B at 1.37 Å, 2 Li at 1.92–1.98 Å, 1 Co at 1.97 Å
O ×4 at 0.5931 0.8362 0.9118; neighbours 1 B at 1.37 Å, 1 Li at 1.93 Å, 2 Co at 1.97–2.30 Å
O ×4 at 0.7148 0.8078 0.3439; neighbours 1 B at 1.40 Å, 1 Li at 1.92 Å, 2 Co at 2.01–2.09 Å
O ×4 at 0.8124 0.9600 0.6098; neighbours 1 B at 1.37 Å, 2 Li at 1.88–2.00 Å, 1 Co at 1.97 Å
Volume 56.5 Å³ per formula unit, formation energy -2.194 eV/atom

Nd2Co3Ga9
Space group Cmcm (No. 63), 56 atoms in the conventional cell
Cell: a = 12.749 Å, b = 7.415 Å, c = 9.488 Å
Nd ×8 at 0.1647 0.8332 0.2500; neighbours 11 Ga at 3.00–3.06 Å, 6 Co at 3.40–3.43 Å, 3 Nd at 4.20–4.30 Å
Ga ×16 at 0.1658 0.8314 0.5702; neighbours 3 Co at 2.52–2.55 Å, 5 Ga at 2.72–2.83 Å, 3 Nd at 3.01–3.04 Å
Ga ×8 at 0.0000 0.3352 0.5555; neighbours 3 Co at 2.54 Å, 5 Ga at 2.66–2.82 Å, 2 Nd at 3.06 Å
Ga ×4 at 0.0000 0.8753 0.7500; neighbours 2 Co at 2.55 Å, 6 Ga at 2.71–2.74 Å, 2 Nd at 3.01 Å
Ga ×8 at 0.8948 0.4419 0.2500; neighbours 2 Co at 2.55 Å, 6 Ga at 2.68–2.82 Å, 2 Nd at 3.00–3.04 Å
Co ×4 at 0.5000 0.5000 0.5000; neighbours 8 Ga at 2.54 Å, 4 Nd at 3.40 Å
Co ×8 at 0.8294 0.5000 0.5000; neighbours 8 Ga at 2.52–2.55 Å, 4 Nd at 3.40–3.43 Å
Volume 224.2 Å³ per formula unit, formation energy -0.554 eV/atom

SmFeCu
Space group Amm2 (No. 38), 24 atoms in the conventional cell
Cell: a = 8.692 Å, b = 5.177 Å, c = 9.045 Å
Sm ×4 at 0.1882 0.5000 0.1689; neighbours 7 Cu at 3.05–3.10 Å, 5 Fe at 3.06–3.10 Å, 4 Sm at 3.18–3.27 Å
Sm ×4 at 0.3134 0.0000 0.3341; neighbours 5 Cu at 3.05–3.11 Å, 7 Fe at 3.05–3.15 Å, 4 Sm at 3.18–3.24 Å
Fe ×2 at 0.0000 0.0000 0.1593; neighbours 6 Cu at 2.55–2.66 Å, 6 Sm at 3.06–3.15 Å
Fe ×4 at 0.5000 0.2516 0.0834; neighbours 4 Fe at 2.57–2.62 Å, 2 Cu at 2.63 Å, 6 Sm at 3.06–3.10 Å
Fe ×2 at 0.5000 0.5000 0.3316; neighbours 4 Fe at 2.59–2.62 Å, 2 Cu at 2.65 Å, 6 Sm at 3.05–3.08 Å
Cu ×4 at 0.2518 0.0000 0.0019; neighbours 4 Fe at 2.61–2.65 Å, 2 Cu at 2.66 Å, 6 Sm at 3.05–3.06 Å
Cu ×4 at 0.0000 0.2513 0.4161; neighbours 2 Fe at 2.55–2.66 Å, 4 Cu at 2.58–2.66 Å, 6 Sm at 3.06–3.11 Å
Volume 50.9 Å³ per formula unit, formation energy -0.048 eV/atom

Co3P2O8
Space group P2_1/c (No. 14), 26 atoms in the conventional cell
Cell: a = 5.896 Å, b = 4.727 Å, c = 10.240 Å, β = 91.03 °
Co ×2 at 0.0000 0.5000 0.5000; neighbours 6 O at 2.09–2.12 Å
Co ×4 at 0.2609 0.9860 0.7234; neighbours 6 O at 2.01–2.26 Å
P ×4 at 0.7555 0.9271 0.5971; neighbours 4 O at 1.52–1.58 Å
O ×4 at 0.0325 0.2744 0.8380; neighbours 1 P at 1.58 Å, 3 Co at 2.09–2.26 Å
O ×4 at 0.7533 0.8119 0.4571; neighbours 1 P at 1.53 Å, 2 Co at 2.08–2.11 Å
O ×4 at 0.2268 0.7515 0.3975; neighbours 1 P at 1.52 Å, 2 Co at 2.09–2.12 Å
The article goes on here.
- Reduction of particulate matter in urban air (urban air pollution) of 30% over 35 years in the world.
- Increase in forested land area- simulating impact of reforestation in the world.
- A carbon tax is introduced at $200 per ton over 13 years for OECD countries; and at $50 per ton for non-OECD countries in a 13-year period.
Unrelated to the page above, a table of results:
<<<
Crystal structures of CaMg6YO8 (calculated, machine-learned potential, ±7 meV/atom)

a) P4/mmm, 173.5 Å³ per formula unit, relative energy 0 meV/atom; a = 4.450 Å, c = 8.760 Å
   Ca: 6 O at 2.22–2.34 Å
   Y: 6 O at 2.22–2.31 Å
   Mg: 6 O at 2.03–2.35 Å
   O: 2 to 6 Mg at 2.03–2.35 Å, 0 to 2 Ca at 2.22–2.34 Å, 0 to 2 Y at 2.22–2.31 Å

b) P4/mmm, 178.2 Å³ per formula unit, relative energy 49 meV/atom; a = 4.465 Å, c = 8.935 Å
   Ca: 6 O at 2.23–2.25 Å
   Y: 6 O at 2.21–2.23 Å
   Mg: 6 O at 2.15–2.32 Å
   O: 0 to 2 Y at 2.21–2.23 Å, 4 to 6 Mg at 2.15–2.32 Å, 0 to 2 Ca at 2.23–2.25 Å

* * *

Crystal structures of CaMg6ZnO8

a) P4/mmm, 158.8 Å³ per formula unit, energy above the lowest 5 meV/atom
   Ca: 6 O at 2.16–2.24 Å
   Mg: 6 O at 2.07–2.19 Å
   Zn: 6 O at 2.01–2.16 Å
   O: 0 to 2 Zn at 2.01–2.16 Å, 4 to 6 Mg at 2.07–2.19 Å, 0 to 2 Ca at 2.16–2.24 Å
b) P4/mmm, 158.3 Å³ per formula unit, energy above the lowest 0 meV/atom
   Ca: 6 O at 2.15–2.26 Å
   Mg: 6 O at 2.01–2.19 Å
   Zn: 6 O at 2.15 Å
   O: 2 to 6 Mg at 2.01–2.19 Å, 0 to 2 Ca at 2.15–2.26 Å, 0 to 2 Zn at 2.15 Å

* * *

Crystal structures of CaMg6Zr (±1.2 kcal/mol)

a) P-6m2, 190.2 Å³ per formula unit, energy above the lowest 0.9 kcal/mol
   Ca: 12 Mg at 3.23–3.27 Å
   Mg: 2 Zr at 3.15 Å, 8 Mg at 3.18–3.36 Å, 2 Ca at 3.27 Å
   Mg: 8 Mg at 3.14–3.40 Å, 2 Ca at 3.23 Å, 2 Zr at 3.27 Å
   Zr: 12 Mg at 3.15–3.27 Å
b) P4/mmm, 192.8 Å³ per formula unit, energy above the lowest 0.0 kcal/mol
   Ca: 12 Mg at 3.22–3.35 Å
   Mg: 2 Zr at 3.22 Å, 2 Ca at 3.22 Å, 8 Mg at 3.25 Å
   Mg: 8 Mg at 3.04–3.41 Å, 2 Zr at 3.16 Å, 2 Ca at 3.35 Å
   Zr: 12 Mg at 3.16–3.22 Å

* * *

Crystal structures of CaMgC2O6 (±7 meV/atom)

A) R-3, 105.3 Å³ per formula unit, energy above the lowest 0 meV/atom
   Ca: 6 O at 2.37 Å
   Mg: 6 O at 2.07 Å
   C: 3 O at 1.28 Å
   O: 1 C at 1.28 Å, 1 Mg at 2.07 Å, 1 Ca at 2.37 Å

B) P1, 105.9 Å³ per formula unit, energy above the lowest 26 meV/atom
   Ca: 7 to 8 O at 2.24–3.15 Å
   Mg: 6 O at 2.02–2.34 Å
   C: 3 O at 1.27–1.29 Å
   O: 1 C at 1.27–1.29 Å, 0 to 3 Ca at 2.24–3.15 Å, 0 to 2 Mg at 2.02–2.34 Å

C) P2_1/c, 105.9 Å³ per formula unit, energy above the lowest 24 meV/atom
   Ca: 6 O at 2.29–2.40 Å
   Mg: 6 O at 2.03–2.19 Å
   C: 3 O at 1.28 Å
   O: 1 C at 1.28 Å, 0 to 2 Ca at 2.29–2.40 Å, 0 to 2 Mg at 2.03–2.19 Å

D) R32, 105.6 Å³ per formula unit, energy above the lowest 10 meV/atom
   Ca: 6 O at 2.32–2.37 Å
   Mg: 6 O at 2.07–2.13 Å
   C: 3 O at 1.28 Å
   O: 1 C at 1.28 Å, 0 to 2 Mg at 2.07–2.13 Å, 0 to 2 Ca at 2.32–2.37 Å

* * *

Crystal structures of CaMgCd2 (±3 kJ/mol)

a) Fm-3m, 94.9 Å³ per formula unit, energy above the lowest 0.0 kJ/mol; a = 7.242 Å
   Ca (0.000, 0.000, 0.500): 8 Cd at 3.14 Å, 6 Mg at 3.62 Å
   Mg (0.500, 0.500, 0.000): 8 Cd at 3.14 Å, 6 Ca at 3.62 Å
   Cd (0.250, 0.250, 0.750): 4 Ca at 3.14 Å, 4 Mg at 3.14 Å

b) F-43m, 92.3 Å³ per formula unit, energy above the lowest 24.4 kJ/mol; a = 7.173 Å
   Ca (0.500, 0.000, 0.000): 10 Cd at 3.11–3.59 Å, 4 Mg at 3.11 Å
   Mg (0.250, 0.750, 0.250): 4 Ca at 3.11 Å, 4 Cd at 3.11 Å
   Cd (0.500, 0.500, 0.000): 4 Mg at 3.11 Å, 4 Cd at 3.11 Å, 6 Ca at 3.59 Å
   Cd (0.250, 0.750, 0.750): 4 Cd at 3.11 Å, 4 Ca at 3.11 Å

* * *

Crystal structures of CaMgSiO4 (±7 meV/atom)

a) Pnma, 84.2 Å³ per formula unit, energy above the lowest 0 meV/atom
   Ca: 6 O at 2.28–2.46 Å
   Mg: 6 O at 2.08–2.17 Å
   Si: 4 O at 1.61–1.65 Å
   O: 1 Si at 1.64 Å, 1 Mg at 2.10 Å, 2 Ca at 2.28–2.40 Å
>>>
-- end --
- Energy demand per unit of GDP decreases by 1.4% annually, slowly declining to a rate of 1.3% by 2050, reducing the energy intensity of the economy.
- Simulating increased cleaner and more sustainable energy production sources by:
- Annual rate goedi encouragement of technological progress
- Energy demand in OECD countries falls a further 10% over 68 years, relative to endogenous calculation.
- Energy demand in non-OECD countries falls a further 38% over 78 years, relative to endogenous calculation.
- Increased electricity access, tripling the upward push in the percentage of the world population with access to electricity over a 12-year period.
- Increasing electricity access in low income countries by 50% over a 12-year period.
- World agricultural production loss of crops, meat, ocean fish catch, and aquaculture is reduced by 30% over 30 years.
- World agricultural transportation and processing loss is reduced by 30% over 30 years.
- World agricultural food loss at the consumption stage is reduced by 30% over 30 years.
- High-income economies increase their agricultural yields by 20% over 15 years.
- Upper-middle-income economies increase their agricultural yields by 20% over 15 years.
- Lower-middle-income economies increase agricultural yields by 50% over 50 years.
- Low-income economies double agricultural yields over 50 years. This intervention results in yields that follow historical patterns. This, in combination with improved diets/calories intervention (incentive), results in yields that grow more rapidly.
- Countries currently catching more than 2 mmt of fish annually reduce their fish catch by 25% over 50 years.
UN Women/Qiu Bi

- Lower secondary graduation rates are tripled in a 12-year period starting in 2021.
- Targets a 5% annual increase in lower secondary graduation starting in 2021.
- The rate of science and engineering graduates increased by 10 percentage points over a 13-year period.
- Doubles the total of lower secondary graduation rates over a 13-year period starting in 2021.
- Targeting a doubling of budgetary allocation to education.
- Targeting a doubling of budgetary allocation to research and development.
- Targeting a doubling of budgetary allocation to infrastructure.
- Private research and development spending as a percent of GDP increased by 20% over 13-year period.
- Access to broadband grows 50% over 19 years.
- Access to mobile broadband grows 50% over 19 years.
UN Women/Gagan Thapa Magar
